One could simply argue that for there to be a tax on super profits there has to be super profits in the first instance and the Commonwealth’s $6 billion profit, while it might look like massive and controversy-generating, isn’t quite so provocative when one considers the group has nearly $650 billion of assets — the profits represents a return of less than 1% on its asset base.
One only has to look at Europe or the US to be reminded that far worse than a banking system that is too profitable is one that is unprofitable. The inherent leverage in banks means that there is a fine line between making a big profit and making a big loss.
It was also evident in the CBA result that its profitability tapered off as the year progressed and it started to feel pressure from rising funding costs and an inability to pass them on to its home loans.
This isn’t, however, a discussion in isolation. Other jurisdictions are actually imposing specific and additional taxes on banks, albeit in their cases it is largely to recover the costs of massive taxpayer bailouts.
Pasted in at this point: numbers from a calculation
## Crystal structures of CsFeMo2O8 (computed, ±7 meV/atom)

a) P-3m1, 220.5 Å³ per formula unit, energy above the lowest 3 meV/atom
   Cs: 12 O at 3.18–3.33 Å
   Fe: 6 O at 1.98 Å
   Mo: 4 O at 1.72–1.78 Å
   O: 1 Mo at 1.72 Å, 3 Cs at 3.33 Å
   O: 1 Mo at 1.78 Å, 1 Fe at 1.98 Å, 1 Cs at 3.18 Å

b) P-3, 212.3 Å³ per formula unit, energy above the lowest 0 meV/atom
   Cs: 12 O at 3.25 Å
   Fe: 6 O at 1.99 Å
   Mo: 4 O at 1.72–1.78 Å
   O: 1 Mo at 1.72 Å, 3 Cs at 3.25 Å
   O: 1 Mo at 1.78 Å, 1 Fe at 1.99 Å, 1 Cs at 3.25 Å


# Crystal structure (calculated, ±1.2 kcal/mol per atom)

### H3ClO5
Space group P2_12_12_1 (No. 19), 36 atoms in the conventional cell
Cell: a = 5.739 Å, b = 7.009 Å, c = 8.762 Å
H ×4 at 0.3626 0.4245 0.2217; neighbours 1 O at 0.99 Å
H ×4 at 0.2965 0.4635 0.8435; neighbours 1 O at 0.98 Å
H ×4 at 0.3128 0.7004 0.8375; neighbours 1 O at 0.99 Å
Cl ×4 at 0.2628 0.0609 0.9325; neighbours 4 O at 1.42–1.45 Å
O ×4 at 0.2979 0.2100 0.8217; neighbours 1 Cl at 1.44 Å
O ×4 at 0.3035 0.1298 0.0828; neighbours 1 Cl at 1.42 Å
O ×4 at 0.0255 0.9903 0.9212; neighbours 1 Cl at 1.45 Å
O ×4 at 0.9212 0.5935 0.1020; neighbours 1 Cl at 1.44 Å
O ×4 at 0.2165 0.5843 0.8221; neighbours 3 H at 0.98 Å
Volume 88.1 Å³ per formula unit, formation energy -106 kcal/mol

# Crystal structures (±0.03 eV/atom)

LiCrVP4O14
Space group P1 (No. 1), 21 atoms in the conventional cell
Cell: a = 4.765 Å, b = 6.875 Å, c = 7.911 Å, α = 90.21 °, β = 90.78 °, γ = 107.47 °
Li ×1 at 0.1582 0.6751 0.6317; neighbours 4 O at 1.91–2.07 Å
V ×1 at 0.7795 0.2704 0.4916; neighbours 6 O at 1.83–1.99 Å
Cr ×1 at 0.2127 0.7267 0.0004; neighbours 6 O at 1.94–2.02 Å
P ×1 at 0.5992 0.4843 0.8215; neighbours 4 O at 1.49–1.60 Å
P ×1 at 0.7891 0.9075 0.2211; neighbours 4 O at 1.50–1.63 Å
P ×1 at 0.2261 0.0939 0.7207; neighbours 4 O at 1.50–1.58 Å
P ×1 at 0.3926 0.5194 0.3145; neighbours 4 O at 1.49–1.58 Å
O ×1 at 0.9691 0.1684 0.6653; neighbours 1 P at 1.52 Å, 1 V at 1.88 Å
O ×1 at 0.8664 0.1033 0.3258; neighbours 1 P at 1.52 Å, 1 V at 1.87 Å
O ×1 at 0.8200 0.5403 0.9617; neighbours 1 P at 1.49 Å, 1 Cr at 1.94 Å
O ×1 at 0.7418 0.4850 0.6486; neighbours 1 P at 1.53 Å, 1 V at 1.98 Å, 1 Li at 2.03 Å
O ×1 at 0.5805 0.3743 0.3342; neighbours 1 P at 1.53 Å, 1 V at 1.83 Å
O ×1 at 0.4161 0.0816 0.5693; neighbours 1 P at 1.53 Å, 1 V at 1.94 Å
O ×1 at 0.4140 0.2521 0.8543; neighbours 2 P at 1.58–1.60 Å
O ×1 at 0.6024 0.7414 0.3551; neighbours 2 P at 1.58–1.63 Å
O ×1 at 0.5995 0.9079 0.0681; neighbours 1 P at 1.50 Å, 1 Cr at 1.96 Å
O ×1 at 0.3846 0.6081 0.8113; neighbours 1 P at 1.52 Å, 1 Li at 1.91 Å, 1 Cr at 2.00 Å
O ×1 at 0.2727 0.5105 0.1391; neighbours 1 P at 1.49 Å, 1 Cr at 1.94 Å
O ×1 at 0.1616 0.4827 0.4514; neighbours 1 P at 1.52 Å, 1 Li at 1.95 Å, 1 V at 1.99 Å
O ×1 at 0.1249 0.8913 0.8071; neighbours 1 P at 1.50 Å, 1 Cr at 2.02 Å, 1 Li at 2.07 Å
O ×1 at 0.0650 0.8530 0.1853; neighbours 1 P at 1.50 Å, 1 Cr at 1.94 Å
Volume 247.2 Å³ per formula unit, formation energy −2.505 eV/atom

---

Mn2PO5
Space group Imma (No. 74), 32 atoms in the conventional cell
Cell: a = 5.412 Å, b = 5.464 Å, c = 12.358 Å
Mn ×4 at 0.7500 0.2500 0.2500; neighbours 6 O at 1.91–2.11 Å, 2 Mn at 2.71 Å
Mn ×4 at 0.0000 0.5000 0.0000; neighbours 6 O at 2.09–2.22 Å, 2 Mn at 2.73 Å
P ×4 at 0.5000 0.2500 0.8780; neighbours 4 O at 1.52–1.55 Å
O ×8 at 0.7344 0.7500 0.0542; neighbours 1 P at 1.52 Å, 2 Mn at 2.09 Å
O ×8 at 0.0000 0.9872 0.3097; neighbours 1 P at 1.55 Å, 2 Mn at 2.11 Å
Back to the article.
The issue of levies on banks was discussed in a recent paper written by Kevin Davis, professor of finance at Melbourne University and research director of the Australian Centre for Financial Studies. Davis noted that the UK had announced a levy, applying from January next year, that starts at 0.04% of liabilities and eventually rises to 0.07%. An analogous proposal in the US has been abandoned but France and Germany have foreshadowed introducing their own balance-sheet levies.
Davis argued that the concept should be debated (although he wasn’t arguing that such a tax should be introduced) in Australia for several reasons. A balance sheet levy could, at the margin, discourage excessive risk-taking. It would reflect the inherent taxpayer backstop for “too big to fail” institutions and, Davis says, the federal government under-priced the fees it charged the banks for its guarantee of their liabilities during the crisis.
Next comes simulation data. The piece continues afterwards.
=====
# Mixtures of solids and their lowest-energy products at 0 K (computed, machine-learned potential)

PBr5 + 5 Li ⟶ P + 5 LiBr   -1532 ± 20 kJ/mol
Rh2O3 + CO2: no products of lower energy found
PbO + CeO2: no products of lower energy found
PmI3 + Tb: no products of lower energy found
=====
Apart from debating whether or not the major banks are raking in “super profits”, there are arguments against such taxes, not the least of which is that in a concentrated system dominated by the four majors they would simply pass the costs — the tax — on to their customers.
The text is interrupted here by numbers from a calculation:
~~~
Crystal structures (computed, from a machine-learned potential, ±0.05 eV per atom)

TaPO5
Space group P4/n (No. 85), 14 atoms in the conventional cell, origin choice 2
Cell: a = 6.401 Å, c = 3.995 Å
Ta ×2 at 0.2500 0.2500 0.7722
P ×2 at 0.7500 0.2500 0.5000
O ×2 at 0.2500 0.2500 0.2221
O ×8 at 0.9439 0.2281 0.7181
Volume 81.9 Å³ per formula unit, formation energy -19.91 eV per formula unit
Same arrangement of atoms: NbPO5, NbVO5

H34P6N6TeO26
Space group P-1 (No. 2), 73 atoms in the conventional cell
Cell: a = 7.592 Å, b = 9.904 Å, c = 10.888 Å, α = 101.25 °, β = 108.66 °, γ = 107.66 °
Te ×1 at 0.0000 0.0000 0.0000
P ×2 at 0.7789 0.3324 0.2406
P ×2 at 0.0929 0.3488 0.7209
P ×2 at 0.7256 0.2511 0.4682
H ×2 at 0.3262 0.0974 0.8600
H ×2 at 0.6916 0.8391 0.5865
H ×2 at 0.9280 0.9676 0.6781
H ×2 at 0.1480 0.6159 0.1128
H ×2 at 0.5385 0.2133 0.8571
H ×2 at 0.6581 0.8219 0.8488
H ×2 at 0.7914 0.5895 0.7237
H ×2 at 0.9181 0.8182 0.1204
H ×2 at 0.2063 0.5226 0.0126
H ×2 at 0.4026 0.5596 0.4011
H ×2 at 0.5368 0.0611 0.8981
H ×2 at 0.5978 0.9587 0.2631
H ×2 at 0.6190 0.4814 0.7608
H ×2 at 0.5578 0.5909 0.6656
H ×2 at 0.7749 0.9893 0.5393
H ×2 at 0.8607 0.8556 0.5157
H ×2 at 0.8824 0.1949 0.0678
N ×2 at 0.4495 0.1034 0.8376
N ×2 at 0.8161 0.9128 0.5814
N ×2 at 0.6382 0.5260 0.6864
O ×2 at 0.0860 0.3544 0.8573
O ×2 at 0.9442 0.3422 0.1936
O ×2 at 0.3184 0.9112 0.5658
O ×2 at 0.4247 0.7869 0.8427
O ×2 at 0.8617 0.3242 0.3936
O ×2 at 0.4458 0.6991 0.5535
O ×2 at 0.2420 0.5090 0.7307
O ×2 at 0.2078 0.1643 0.1523
O ×2 at 0.1478 0.2340 0.6523
O ×2 at 0.1245 0.6609 0.3753
O ×2 at 0.9116 0.9172 0.1272
O ×2 at 0.1771 0.8993 0.0105
O ×2 at 0.2629 0.6005 0.1010
Volume 699.3 Å³ per formula unit, formation energy -94.30 eV per formula unit

Cd3Se4
Space group P1 (No. 1), 28 atoms in the conventional cell
Cell: a = 9.133 Å, b = 9.893 Å, c = 11.652 Å, α = 108.93 °, β = 113.01 °, γ = 90.08 °
Cd ×1 at 0.0847 0.3231 0.4314
Cd ×1 at 0.0047 0.6852 0.3397
Cd ×1 at 0.3487 0.5638 0.7402
Cd ×1 at 0.2582 0.0039 0.7756
Cd ×1 at 0.5461 0.8814 0.0989
Cd ×1 at 0.4203 0.2348 0.0927
Cd ×1 at 0.6803 0.3216 0.4310
Cd ×1 at 0.6691 0.6843 0.3410
Cd ×1 at 0.8873 0.8785 0.0937
Cd ×1 at 0.0041 0.2357 0.0925
Cd ×1 at 0.7230 0.5635 0.7381
Cd ×1 at 0.8498 0.0040 0.7752
Se ×1 at 0.0978 0.0933 0.2527
Se ×1 at 0.1837 0.4870 0.2979
Se ×1 at 0.1292 0.3371 0.6667
Se ×1 at 0.0565 0.9417 0.5171
Se ×1 at 0.1198 0.2025 0.9069
Se ×1 at 0.4856 0.0932 0.2537
Se ×1 at 0.4467 0.4866 0.2979
Se ×1 at 0.4684 0.3848 0.6054
Se ×1 at 0.3023 0.7990 0.8729
Se ×1 at 0.4804 0.2384 0.8895
Se ×1 at 0.7280 0.6800 0.1209
Se ×1 at 0.8244 0.4459 0.3162
Se ×1 at 0.8696 0.3365 0.6668
Se ×1 at 0.7940 0.9418 0.5165
Se ×1 at 0.9074 0.7964 0.8690
Se ×1 at 0.7411 0.2379 0.8889
Volume 226.6 Å³ per formula unit, formation energy -2.29 eV per formula unit

CoI2O6
Space group P-3 (No. 147), 9 atoms in the conventional cell
Cell: a = 5.421 Å, c = 5.268 Å
Co ×1 at 0.0000 0.0000 0.5000
I ×2 at 0.6667 0.3333 0.1425
O ×6 at 0.7036 0.0478 0.2801
Volume 134.1 Å³ per formula unit, formation energy -4.28 eV per formula unit

ErCo4In
Space group F-43m (No. 216), 24 atoms in the conventional cell
Cell: a = 7.028 Å
Er ×4 at 0.5000 0.5000 0.5000
In ×4 at 0.2500 0.7500 0.7500
Co ×16 at 0.3753 0.8753 0.3753
Volume 86.8 Å³ per formula unit, formation energy -1.22 eV per formula unit
Same arrangement of atoms: LaLuAl4, ZrFe4Si, ZrTiW4, Mg4PrY

MnFeGe
Space group P-3m1 (No. 164), 6 atoms in the conventional cell
Cell: a = 4.114 Å, c = 5.216 Å
~~~
Even in a competitive system, it would be shareholders who would share the cost, in the form of lower returns. With the CBA distributing 74% of its profit to shareholders, 82% of whom are Australian and more than half those dividends going to 780,000 retail investors, that would again mean effectively taxing mainly individual Australians.
More broadly, while the wave of global prudential regulation that was supposed to flow as a result of the financial crisis now looks likely to be a little less powerful than it originally appeared, and its implementation will be delayed and the timelines stretched, the banks are facing more and more intrusive regulation. In particular, they will be required to be less leveraged, holding more capital and more and higher quality liquidity.
CBA and its peers are among the most strongly capitalised banks in the globe — they all have, using the European metrics, Tier 1 capital in the double digits when expressed as a ratio of risk-weighted assets. They are also holding probably unprecedented levels of liquidity — CBA has $89 billion of liquid assets.
That new conservatism is a good starting point for the evolution to even more conservative settings as the Australian banks seek to maintain their superior credit ratings and stay ahead of their global competitors as the new prudential regime is gradually imposed.
There is a cost to holding more capital and a cost to holding more liquidity. Judging by the CBA second half, much of that cost is, in its case at least, being absorbed by shareholders.
One could think of the cost of the more conservative settings as self-insurance against another crisis — or a form of tax imposed by regulators, encouraged by markets and begrudgingly accepted by the institutions that only recently peered into an abyss on riskier behaviours.
The new conservatism will eventually impact the supply and pricing of credit to bank customers as the banks seek to protect shareholder returns and their costs of capital. Adding a super profits tax or a levy on liabilities would almost inevitably exaggerate the impacts.
It could also, unless every jurisdiction introduced broadly similar taxes or levies, undermine their competitiveness.
A far preferable policy approach is to encourage and assist, without unduly distorting the playing field, competition to the big banks so that excess profitability, if it occurred, would be competed away. In some respects, because the four majors have emerged from the crisis with very different balance sheets, different corporate strategies and different strengths and vulnerability, that appears to be already happening.
What confuses me is that the bank’s , in part justify, the size of their profits by making the not unreasonable poin that this level of profitabilitymeans financial strength.
If this was so why then in almost the next breath do they say thta rates have to go up, independantly of the RBA, because of the cost of funding.
On a risk/reward measure wouldn’t thje cost of capital be coming down. As capital seeks safety then surely the strength of the banks would mean cheaper borrowings.
If this isn’t the case then why do we have the double whammy of the cost of very strong banks not offset by lower rates.
Or maybe it’s all a furphy
Bartholomeusz says “the group has nearly $650 billion of assets — the profits represents a return of less than 1% on its asset base”.
This is really mischievous. No doubt that is exactly the way the banks look at it but the fact is that those are mostly deposits. It is nothing equivalent to shareholder funds or even investor funds held by investment banks etc. Indeed much of it is involuntary in that for a majority of people there is no alternative to having their salary directly deposited into an account with one of the major banks. And what is worse is that a lot of that profit has come from very lazy imposition of fees for not doing much with depositors funds. It is why the rules for banks have to be so different than other companies.
The author also has a peculiar take on his comparison with US banks and their losses. They made those losses because they were trying to make massive profits from risky actions. And too much focus on returns to shareholders ignores the primary function of banks–as prudent custodians of our money and to provide finance (especially to small business), not to maximize profits. Only strong regulation will stop our or anyone’s banks from trying to do what those American banks did in the age of Bush. That is much more important than all those specious arguments about “bigger” and “stronger”.
I also understand that “they would simply pass the costs — the tax — on to their customers” is the point of a super-profits tax, it is not passed on because it is applied after costs. Otherwise the banks could just decide that they want, say, 2.5% of assets as profits and so, what, increase fees to make up this notional profit margin?
Further to Michael R James:
The ROE (Return on Equity) figure of 15% in 2009 is close to showing the true picture.
This bank uses other’s money to make money for its shareholders, as they all do. The shareholders’ equity is returning 15% pa, not the misleading 1% figure which leads this article.
Message: If you cannot read balance sheets, you have no business being a shareholder… or to offer comment on corporate performance.
Message #2: If you can read balance sheets, it amounts to fibbing outrageously to misrepresent the truth as has been done in this case.